<<<
**Reaction thermochemistry, computed (gas phase, 298.15 K, from a machine-learned potential, ±0.9 kcal/mol)**

reaction,reaction enthalpy (kcal/mol)
CC(=O)NC1CCC(B(O)O)NC1 + ClCl ⇌ CC(=O)NC1CCC(Cl)(B(O)O)NC1 + Cl,-37.3
CC(=O)NC1CCC(B(O)O)NC1 + ClCl ⇌ CC(=O)NC1CCC(B(O)O)NC1Cl + Cl,-37.9
CC(=O)NC1CCC(B(O)O)NC1 + C ⇌ CC + O=CNC1CCC(B(O)O)NC1,6.0
CC(=O)NC1CCC(B(O)O)NC1 + O ⇌ CC(=O)O + NC1CCC(B(O)O)NC1,3.1
CS(=O)(=O)C1CCC(=O)C(c2ccccc2)C1 + CO ⇌ COC1(O)CCC(S(C)(=O)=O)CC1c1ccccc1,-12.3
CS(=O)(=O)C1CCC(=O)C(c2ccccc2)C1 + C#N ⇌ CS(=O)(=O)C1CCC(O)(C#N)C(c2ccccc2)C1,-14.7
CS(=O)(=O)C1CCC(=O)C(c2ccccc2)C1 + CN ⇌ CN=C1CCC(S(C)(=O)=O)CC1c1ccccc1 + O,-0.1
CS(=O)(=O)C1CCC(=O)C(c2ccccc2)C1 + O ⇌ CS(=O)(=O)C1CCC(O)(O)C(c2ccccc2)C1,-9.3
CC(=O)NCC(=O)OC(=O)Cc1ccncc1 + ClCl ⇌ CC(=O)NCC(=O)OC(=O)Cc1ccnc(Cl)c1 + Cl,-30.9
CC(=O)NCC(=O)OC(=O)Cc1ccncc1 + ClCl ⇌ O=C(CCl)NCC(=O)OC(=O)Cc1ccncc1 + Cl,-24.8
CC(=O)NCC(=O)OC(=O)Cc1ccncc1 + O[N+](=O)[O-] ⇌ CC(=O)NCC(=O)OC(=O)Cc1ccncc1[N+](=O)[O-] + O,-27.3
CC(=O)NCC(=O)OC(=O)Cc1ccncc1 + O ⇌ CC(=O)O + NCC(=O)OC(=O)Cc1ccncc1,6.5

-----

**Enthalpies of isomers of C7H14OSSi (calculated, gas phase, 298.15 K, ±0.8 kJ/mol)**

| isomer | enthalpy above the lowest of these (kJ/mol) |
| --- | --- |
| C=C[C@@H](OC/C=C/[SiH3])SC | 0 |
| C=C[C@@H](OC/C=C\[SiH3])SC | 7 |
>>>

Give each line further up that contains "computed".

**Reaction thermochemistry, computed (gas phase, 298.15 K, from a machine-learned potential, ±0.9 kcal/mol)**

Friday 6 September 2024

So we are on our way

Yesterday a friend, Patrick Coleman, mentioned in the comments that I was showing signs of "anticipation and joy" and he was absolutely right.

This anticipation meant that last night wasn't the most sleep filled night of my life, but it's a holiday, so I don't care. 

Waking Up

I awoke at just before 3am, unlike previous travel days there was no great rush, but once I'm awake there is little chance of dozing back off. However, as Drew is working this morning, getting up and "getting in his way", as he describes it wasn't an option.

BBC World Service

I turned, as I often do when I wake early, to the BBC World Service. Its overnight schedule provides some fascinating insights of a historical and a contemporary view. This morning I had the pleasure of Outlook, their history based programme, which today was looking at the United States's first black astronaut trainee, who final reached space earlier this year at the age of 90. This was a story I knew nothing about, but it turns out that Ed Dwight Jr. from Kansas City, Missouri travelled to the edge of space as an honoured guest in the Blue Origin rocket owned by Amazon's founder. The programme told the story of how Ed's trip was 60 years overdue as he had been chosen by President John F. Kennedy to be the first African-American astronaut at a time when racism was rife and segregation a reality. But JFK's plans for Ed were scuppered on his death and Ed had to pick himself up and build a whole new career, as a sculpture! At 90 Ed still sounds well and loved his experience of close space orbit 40 years after he was supposed to go to space. 

Outlook was followed by a archive slot called Witness History, today this included excerpts from broadcasts at the time celebrating (and regretting in some cases) the end of the Irish marriage bar, as Ireland, until 1973 (an amazingly late date that I would never have guessed) still expected women to resign from work in the Public Sector (nurses, teachers, civil servants) when they got married. It interviewed Bernie Flynn, who postponed her wedding so as to avoid the ban and thereby became one of the first married women in the civil service! How quickly the world has changed during my lifetime.

The 4am slot brought a half-hour of up to date news from the World Service and at 4.30am it was the weekly episode of The Food Chain which interviewed a range of Foodies who didn't want to be called influencers, but content creators, but who have a million or more followers each on Instagram, Tick-tock or another social network. It clearly is a full time job cooking or doing daily food posts. I'm glad my only endeavours in food description happens on my holidays.

The listening fest ended at 5am, when I turned over to Five Live to listen to Wake up to Money, my regular morning listen, which today was looking at the cost of the Grenfell Fire and the extension of Mountain Warehouse into the US markets. 

Even being awake early has its benefits when you can learn about things you are night likely to learn about elsewhere.

Getting Up

Drew got up at 5.30am and I followed at 6.15am, Drew likes a bit of quiet time in the morning, quiet time isn't something for which I'm renowned! [Co-Pilot's Note: As if, dear readers, we would say anything of the sort!!]

I started with a load of washing - all the clothes we've worn in the last day or two, so the washing basket is now empty, then we had breakfast. After breakfast we brushed our teeth, packed our electric toothbrushes, the last items to go into the case as we only have one each and having a spare just for holidays seems a little excessive! And Drew got ready to go

Leaving for the Journey - Part 1 

With our bags all packed it was time for the traditional photo of the bags protected by Captain Jack. 

For new readers of the blog Captain Jack is a Disney Bear based on the character of Captain Jack Sparrow in Pirates of the Caribbean, who came home with us in 2004, when my Dad took us to Disney World. Captain Jack has travelled with us on all our holidays since - so this year is his 20th anniversary of putting up with the two of us. Good old Captain Jack, he is clearly very tolerant, putting up with us two!!

Photos taken and breakfast eaten Drew heads off to catch the bus (132) to work. He is working this morning and taking this afternoon off as flexitime for us to get to the airport a day early, rather than having a mad rush tomorrow. [Or, as my sister puts it, I'm a slave driver making poor Drew work on the day of travel πŸ˜‚]. I leave you to judge that one, dear reader!


At home I finish washing and drying the clothes, wash and dry the dishes, create the blog post about the night before, sort some final emails and turn the electric off around the house and setting the heating to holiday mode. 

Then at 11.50am, my phone notifications announces that Check in is open for the flight tomorrow. 

I open the Qantas app and, instead of the labourious process of typing in all the details from the passport, as I have always had to do before I simply scan the key page in the passport and the app fills it in. 

This works really quickly, very literally two clicks per passport, so we are both checked-in by 11.52am.

Leaving for the Journey - Part 2 

I leave the house at 12.10pm for the scheduled 12.25pm bus. In the tradition of good Welsh weather it is pouring down with rain. My sister What's App'ed to ask if I was getting a taxi to the National Express Coach station. She must be kidding I have an over 60s bus card, travelling to Cardiff is free, why would I pay!! Thankfully, I had packed my 'Mac in a Sac', which we bought while on holiday in Dartmoor two years ago, in my hand luggage, so had it ready to stay dry in my walk to the bus stop. 

The reliable 132 service that travels through Tongwynlais every 12 minutes in day time arrived at 12.25pm right on time

The bus wasn't full and the luggage rack had plenty of space for my case, so it was a comfortable journey down to Blackweir where we arrived at 12.24pm, ready for the walk across Bute Park to the National Express Coach Station.

National Express

I arrive at the National Express Coach station at 1pm only 65 minutes before departure, not bad, given I've sometimes been two hours earlyπŸ˜€

Drew walks the few hundred yards from his work to the Coach Station arriving at 1.30pm. At 1.50pm the bus pulls in. It is going to Gatwick via Heathrow. 

Our e-ticket checked on the phone, our luggage stowed on the Coach and it leaves at 2.05pm, right on time. 

Drew turns to me, and for the first, but surely not the last time on this holiday says: "Dingo ate my baby". It makes a nice variation on the more traditional journey question: "Are we there yet"

The Coach stops at Newport for some additional passengers and then goes via the M48 to stop at Bristol Coach station for passengers to get on and off and for a driver change. We arrive at the Bus Station in Heathrow at 5.35pm.

The route to Terminal 4, where our hotel is, was well signposted. So we went down one floor in the lift, to a moving walkway which leads to Terminal 3 and then down another lift to the Elizabeth Line station under that Terminal. A free ticket machine dispenses transfer tickets and we go through the ticket barriers and on to the platform for the train to Terminal 4

We get on the train at 5.50pm and arrive at Terminal 4 at 5.55pm. We then walk a short distance through a tunnel which crosses a number of busy roads arriving at the hotel at 6.05pm and check in.

IHG - International Hotel Group 

In 2019 we travelled to Hawai'i and Alaska as the last two of the fifty US states we hadn't visited. At that time we stayed in a variety of hotels, and in Fairbanks, with none of our, then regular, Choice Hotels we stayed in a IHG hotel, the Holiday Inn. While there for four days we won a prize drawer they were running to earn Gold Status with IHG. This status was extended for a few years post-pandemic, so on our first overseas trip last year, we used it to book a lot of IHG hotels. Indeed, between the train trip around Europe and the the half-marathons Drew was running in Lisbon and Valencia, we ended up staying in IHG hotels for 20 days, enough to extend our Gold Status into 2024. This influenced our choice of hotels for this holiday.

There are a number of IHG hotels in Heathrow, but this one is the only one which doesn't involved leaving the airport on a bus. So, even though there is a Holiday Inn at Terminal 3, where we catch our plane tomorrow, it is a bus ride from the terminal. Whereas the Crowne Plaza is attached to Terminal 4, meaning transit from one to the other is entirely undercover and not reliant on the notorious bad traffic around the airport. It also, as the photo above shows, is quite impressive. Captain Jack seems to have settled in well as you can see below:

It is worth pointing out to people who don't follow these blogs every year that even more photos of the hotel and other parts of the journey are available on Flickr - you are welcome to supplement your blog reading with the photos there. 


  1. I'm a great believer in paying for someone to transport me to airports rather than bus, coach, etc. I might be influenced by the transport availability from our village which has less buses a day than you do in an hour.

    I have now taken advantage of my free bus pass twice in a year and a half of ownership. Once to visit a good restaurant and the other to return back home.

    It's one day closer to the headlines about Drew being attacked by a dingo 😈 πŸ˜€.

    1. Indeed, nice to be safely here and had a comfortable night's sleep.

      He suspects one is around every corner waiting for him πŸ˜ƒ

      As Jordan, one of my friends from church, said to me recently: "It's more the funnelwebs and huntsmen that I'd be worried about." - I suspect Drew's distaste for the tiniest of spiders might make him think like that too - so perhaps I'll not mention them πŸ˜‚.

  2. Finally worked out how to find you and now I can’t remember what I did, but if I did it once…. Every time I searched with the name of the blogspot I was led to your Facebook page weirdly. Anyway as I am semi retired I have plenty of time! Now it wasn’t spiders I first thought of I was snakes!
    I think National Express is always the way to go, but I travel to my daughter in Cardiff first. Like you I am always early early! If one of my children is transporting me to Sophia Gardens they know they can drop me and not wait to wave goodbye. I only got onto the night before holiday hotel stay when the board force people were striking so I am new to it but I liked the Radisson Red I stayed in with the Hoppa bus to and from the airport.

    1. If you have clicked on the 'notify me' button on one of the comments, you'll get an email - as long as you don't delete that, you'll find your way back easily following that link and then moving to the most recent page, but using the list on the right hand side (if on a PC) or using the Home button on the Mobile App.
